Input.
Geometry (calculated, isolated molecules, Å, at the energy minimum):

29
C7H13BrFN7
H 1.1673 1.7988 2.1422
N -4.1064 -1.3035 -1.9878
H -2.2951 -1.4147 -3.1133
N 2.2001 -1.0150 0.5872
H -1.4000 1.8090 -1.4369
H 2.8453 0.9859 0.7392
N -4.4362 -0.4693 -0.9718
H -0.6854 0.5446 -2.4544
N -2.4730 0.0500 -1.5677
C 1.9137 0.4059 0.7214
N -3.4671 0.3447 -0.7105
F 1.8754 0.1890 3.0912
C 1.0623 0.8622 -0.4610
H -0.7596 0.6827 2.9510
H 3.2139 -2.1107 -0.7175
H 1.5539 0.5222 -1.3726
H 2.4255 -1.4025 1.4954
C 1.1801 0.7134 2.0175
H 4.1759 -1.1099 0.1469
Br -0.4454 -1.6977 2.3929
C -2.8854 -0.9660 -2.3356
H 0.9985 1.9530 -0.4839
C -0.3375 0.2786 -0.3528
N -0.9305 0.7311 0.9019
C -0.2786 0.2842 2.0650
N 3.2831 -1.1799 -0.3317
H -0.2654 -0.8160 -0.3772
C -1.1971 0.7420 -1.5144
H -1.9323 0.5879 0.9377
SMILES: NN[C@H]1C[C@H](Cn2cnnn2)N[C@@H](Br)[C@H]1F

33
C8H15ClFN3O5
C -0.0260 1.5472 -2.1024
O -0.2248 -2.5562 -1.0448
N -0.9347 -2.7230 2.7475
O 0.0450 -0.8470 0.8816
H -1.6072 -3.4354 2.5004
C 0.4509 -0.3714 -0.3473
H -3.1443 0.2083 1.0708
F -2.3013 2.1231 -0.5238
H 2.2525 2.2298 -0.3781
H 2.3461 -1.2578 -0.0609
H 3.5907 0.5425 0.8339
H 1.5166 2.2854 -3.0431
O 0.5818 -1.2328 -2.5543
H -0.6996 2.3970 -2.2134
C -0.2852 0.9375 -0.7299
H 0.0918 1.6520 0.0068
O 2.1999 2.0513 0.5676
H -1.1484 -0.7923 3.1323
H 2.3449 0.0306 -1.2669
H -0.2190 0.8316 -2.8958
C -2.0708 0.3183 0.9377
C -1.7795 0.8570 -0.4415
N 0.2254 -1.4887 -1.4155
H -1.7605 -1.7676 0.4703
C 1.9749 -0.2554 -0.2861
O 1.3299 1.9950 -2.1492
C -1.3771 -1.0054 1.1461
C 2.5077 0.6862 0.7834
N -1.5363 -1.4601 2.4791
H -1.6920 1.0482 1.6565
H -0.1168 -2.8466 2.1598
Cl -2.6272 -0.1250 -1.6755
H 2.0927 0.4239 1.7546
SMILES: NN[C@H]1C[C@](F)(Cl)[C@H](CO)[C@](CCO)([N+](=O)[O-])O1

33
C8H15ClFN3O5
H -0.1943 1.5447 -2.8420
C 1.4059 -1.7953 1.9705
H 0.0609 1.8246 0.7794
H 2.2374 -1.6134 1.2904
H 1.0959 -1.1202 -3.6801
C -1.8563 1.3446 1.5450
C -1.1674 1.4687 -0.9180
Cl -1.2374 3.2563 -1.0958
F -2.4378 1.0124 -1.1443
N 1.6786 -1.2159 -2.8609
O 0.6764 -2.9515 1.5910
H 1.5809 1.5713 -1.0801
O -1.9158 2.6926 1.9717
H 0.9336 0.2514 2.3720
C 1.1297 0.6389 -1.4293
O -2.0333 -1.4509 0.8018
C -0.7355 1.1254 0.5158
N 2.0097 0.0917 -2.4027
H -1.6505 0.7668 2.4388
H 1.2907 -3.6356 1.3236
C 0.4432 -0.6273 1.9499
H -2.2024 3.2349 1.2337
H 1.1488 -1.7090 -2.1486
C -0.2539 0.8838 -1.9819
O -0.8285 -1.9630 -0.9228
H -0.6872 -0.0641 -2.2934
C -0.0286 -0.2437 0.5475
H -0.4159 -0.8720 2.5696
O 1.0657 -0.2699 -0.2924
H -2.8090 1.0037 1.1463
H 1.7995 -1.9012 2.9847
H 2.9481 0.0532 -2.0320
N -1.0512 -1.3320 0.0924
SMILES: NN[C@H]1C[C@](F)(Cl)[C@@H](CO)[C@@](CCO)([N+](=O)[O-])O1

33
C8H15ClFN3O5
N 0.9952 1.4464 -2.6983
O -1.8766 2.1373 -0.0963
C 0.0911 -0.7148 -2.1069
O -0.4700 -2.9819 1.8615
C -0.3112 0.4476 0.5186
Cl -0.7515 -3.1704 -1.3700
C 0.0767 0.7777 -1.8520
O -2.5783 0.5565 1.2061
H -0.9154 1.1966 -2.0159
H 1.1052 -1.1012 -2.0044
H -0.3962 -3.6149 1.1433
H 0.7730 3.1087 -1.5903
H -0.2701 -0.9223 -3.1118
C -0.4087 -1.0803 0.3335
H 2.0983 0.9918 2.9701
C 1.7653 0.5492 2.0279
H 0.6280 -1.3992 0.4447
F -2.0974 -1.0047 -1.3213
H -2.1737 -2.1690 0.9806
H 2.3326 1.0085 1.2226
H -0.2961 0.4243 2.6692
H -1.4090 -1.2579 2.2583
H 0.1695 1.9512 1.9360
O 2.0822 -0.8306 1.9798
C -1.2079 -1.8675 1.3868
H 1.9349 1.1076 -2.5402
O 0.4457 1.0415 -0.4685
N -1.7284 1.1009 0.5230
C 0.2854 0.8678 1.8618
H 1.5816 -1.3045 2.6498
N 1.0169 2.8624 -2.5439
C -0.8000 -1.4004 -1.0978
H 0.3089 3.2434 -3.1559

To do.
Copy the lines before this from the one with "-0.6996 2.3970" on.

Result.
H -0.6996 2.3970 -2.2134
C -0.2852 0.9375 -0.7299
H 0.0918 1.6520 0.0068
O 2.1999 2.0513 0.5676
H -1.1484 -0.7923 3.1323
H 2.3449 0.0306 -1.2669
H -0.2190 0.8316 -2.8958
C -2.0708 0.3183 0.9377
C -1.7795 0.8570 -0.4415
N 0.2254 -1.4887 -1.4155
H -1.7605 -1.7676 0.4703
C 1.9749 -0.2554 -0.2861
O 1.3299 1.9950 -2.1492
C -1.3771 -1.0054 1.1461
C 2.5077 0.6862 0.7834
N -1.5363 -1.4601 2.4791
H -1.6920 1.0482 1.6565
H -0.1168 -2.8466 2.1598
Cl -2.6272 -0.1250 -1.6755
H 2.0927 0.4239 1.7546
SMILES: NN[C@H]1C[C@](F)(Cl)[C@H](CO)[C@](CCO)([N+](=O)[O-])O1

33
C8H15ClFN3O5
H -0.1943 1.5447 -2.8420
C 1.4059 -1.7953 1.9705
H 0.0609 1.8246 0.7794
H 2.2374 -1.6134 1.2904
H 1.0959 -1.1202 -3.6801
C -1.8563 1.3446 1.5450
C -1.1674 1.4687 -0.9180
Cl -1.2374 3.2563 -1.0958
F -2.4378 1.0124 -1.1443
N 1.6786 -1.2159 -2.8609
O 0.6764 -2.9515 1.5910
H 1.5809 1.5713 -1.0801
O -1.9158 2.6926 1.9717
H 0.9336 0.2514 2.3720
C 1.1297 0.6389 -1.4293
O -2.0333 -1.4509 0.8018
C -0.7355 1.1254 0.5158
N 2.0097 0.0917 -2.4027
H -1.6505 0.7668 2.4388
H 1.2907 -3.6356 1.3236
C 0.4432 -0.6273 1.9499
H -2.2024 3.2349 1.2337
H 1.1488 -1.7090 -2.1486
C -0.2539 0.8838 -1.9819
O -0.8285 -1.9630 -0.9228
H -0.6872 -0.0641 -2.2934
C -0.0286 -0.2437 0.5475
H -0.4159 -0.8720 2.5696
O 1.0657 -0.2699 -0.2924
H -2.8090 1.0037 1.1463
H 1.7995 -1.9012 2.9847
H 2.9481 0.0532 -2.0320
N -1.0512 -1.3320 0.0924
SMILES: NN[C@H]1C[C@](F)(Cl)[C@@H](CO)[C@@](CCO)([N+](=O)[O-])O1

33
C8H15ClFN3O5
N 0.9952 1.4464 -2.6983
O -1.8766 2.1373 -0.0963
C 0.0911 -0.7148 -2.1069
O -0.4700 -2.9819 1.8615
C -0.3112 0.4476 0.5186
Cl -0.7515 -3.1704 -1.3700
C 0.0767 0.7777 -1.8520
O -2.5783 0.5565 1.2061
H -0.9154 1.1966 -2.0159
H 1.1052 -1.1012 -2.0044
H -0.3962 -3.6149 1.1433
H 0.7730 3.1087 -1.5903
H -0.2701 -0.9223 -3.1118
C -0.4087 -1.0803 0.3335
H 2.0983 0.9918 2.9701
C 1.7653 0.5492 2.0279
H 0.6280 -1.3992 0.4447
F -2.0974 -1.0047 -1.3213
H -2.1737 -2.1690 0.9806
H 2.3326 1.0085 1.2226
H -0.2961 0.4243 2.6692
H -1.4090 -1.2579 2.2583
H 0.1695 1.9512 1.9360
O 2.0822 -0.8306 1.9798
C -1.2079 -1.8675 1.3868
H 1.9349 1.1076 -2.5402
O 0.4457 1.0415 -0.4685
N -1.7284 1.1009 0.5230
C 0.2854 0.8678 1.8618
H 1.5816 -1.3045 2.6498
N 1.0169 2.8624 -2.5439
C -0.8000 -1.4004 -1.0978
H 0.3089 3.2434 -3.1559


It’s time to pay attention to attention

It’s time to pay attention to attention

Our latest entry for the DMFA (Direct Marketing Fundraisers Association) newsletter is all about attention metrics and using them to attract the right audience for nonprofit fundraising. Using new metrics to optimize for upper-funnel prospecting can help improve campaigns and avoid wasted impressions.

We’ve all been there. We’ve launched a brand-new dynamic campaign optimized for donations or leads. The “results” are mixed at best: the clicks and impression numbers are rising, but concrete conversions are low, and revenue is stagnant. But there’s a lingering doubt in our minds. Is our audience really receiving our ads? Do people care about our message at all? Are the clicks real, or is every click from a bot? Are we wasting money optimizing for immediate conversions? What does “awareness” even mean anymore, anyway—is it a credible metric?

When it comes to ROI for campaigns, goals like awareness are becoming harder to assess. Fraudulent clicks and low viewability standards make ensuring quality impressions a challenge. Cookie-based lookalike modeling has become even less viable and more unreliable.

In short, tracking and attribution are tougher than ever—and can lead to more questions than answers.

As an agency, it’s our job to make sure that every dollar spent on digital marketing is aiding brand awareness, that every impression is a real impression, that each campaign builds genuine interest in an organization with new (real) prospects. And that’s where attention metrics come in.

Given this climate, we need new and different ways to target and optimize for mid- and upper-level donor prospecting. By optimizing for attention, we can make sure that ads are being delivered to the environments where they’re getting noticed and improve website metrics. Attention metrics also help us optimize for the most quality awareness—thus avoiding things like bot clicks and empty impressions. After all, reach and impressions only matter as long as they’re meaningful—and without a way to measure that meaning, it becomes harder to assign value to any campaigns or determine how effective they truly are.

Attention and emotion-based measurement is essentially a way to measure reactions to ads; how long they were watched or looked at for and how people reacted. Systems are now in place to measure not only genuine ad performance, but attention volume, uninterrupted attention, and inspired action as well.

Emotion-based measurement can determine how sad, happy, confused, or frustrated an ad made someone; it can determine empathy, recall, and fatigue as well.

Based on feedback from these platforms, agencies and companies can tailor creative and media placement strategies for specific audience segments and reach the right people, with the right messaging, at the right time, on the right platforms.

Attention measurement isn’t limited to programmatic digital—it’s penetrated the likes of Facebook, YouTube, OTT, and even audio as a reliable unit of measurement.

Your digital fundraising is only as good as your intelligence—and without the right information, you may find yourself in a vortex of uncertainty. Focusing on attention will help you build a digital program that attracts qualified prospects, avoid wasted clicks on junk impressions, and optimize for the right people on the right platforms and limit overspending.